Montclair: World Water Day Symposium to Highlight Regional Integrated Conservation Efforts
Photo Above: The Water Conservation Center at the Chino Basin Water Conservation District
Montclair, Ca – The U.S. Green Building Council Los Angeles Inland Empire Branch will host a local symposium to discuss the continued importance of integrated water conservation strategies during the “post-drought” environment at the Chino Basin Water Conservation District’s Water Conservation Campus in Montclair. The World Water Day Symposium will take place from 5 to 8 p.m. on Wed., March 22, a date designated by the United Nations as World Water Day, a day to celebrate water.
“We want to foster a conversation that engages local experts on strategies to plan, design, and maintain effective water conservation strategies that integrate the built and outdoor environment,” said Eera Babtiwale, chair of the USGBC-LA Inland Empire Branch Steering Committee, which is co-organizing the event. “We encourage landscaping professionals, architects, planners, engineers, conservation staff, developers and contractors to attend and participate in this critical discussion of the natural resource Southern California treasures the most—water.”
The symposium will begin with a networking session and a guided tour of the CBWCD Water Conservation Center for a close-up look at the latest water-saving practices and technologies on display. Following, a panel discussion will highlight the importance of conservation; discuss opportunities for net zero water strategies in new development projects; highlight regional strategies for water reuse, capture, and conservation; and provide an update on emerging technologies. Guest speakers include: Dr. Stephanie Pincetl, Dr. Erik Porse from UCLA California Center for Sustainable Communities, Tim Becker from Theodore Payne Foundation, Janet Hartin from University of California Division of Agriculture and Natural Resources, James Del Monaco from P2S Engineering, and Grady Lee from Impact 2030.
Register online at Tickets for USGBC members are $10, $15 for nonmembers and free for full-time students. Appetizers will be provided. This is the first time that the World Water Day Symposium will be held at CBWCD.
'''
# Computed bond dissociation enthalpies (isolated molecules, 298.15 K, some bonds left out, ±0.02 eV)

## CC1CCCC1(O)Br

bond	radicals formed	bond dissociation enthalpy (eV)
O-H	CC1CCCC1([O])Br + [H]	4.479
C-H	[CH2]C1CCCC1(O)Br + [H]	4.433
C-H	CC1[CH]CCC1(O)Br + [H]	4.234
C-H	CC1C[CH]CC1(O)Br + [H]	4.217
C-O	CC1CCC[C]1Br + [OH]	4.153
C-Br	CC1CCC[C]1O + [Br]	3.037

## CC1CCCC1B(O)O

bond	radicals formed	bond dissociation enthalpy (eV)
B-O	CC1CCCC1[B]O + [OH]	6.426
O-H	CC1CCCC1B([O])O + [H]	4.878
C-H	[CH2]C1CCCC1B(O)O + [H]	4.329
C-H	CC1[CH]CCC1B(O)O + [H]	4.254
C-B	CC1[CH]CCC1 + O[B]O	4.243
C-H	CC1C[CH]CC1B(O)O + [H]	4.240
C-H	CC1CC[CH]C1B(O)O + [H]	4.239
C-H	C[C]1CCCC1B(O)O + [H]	4.080
C-H	CC1CCC[C]1B(O)O + [H]	3.860
C-C	[CH3] + OB(O)C1[CH]CCC1	3.692

## CC1CCCC1Cc1ccccn1

bond	radicals formed	bond dissociation enthalpy (eV)
C-H	CC1CCCC1Cc1cc[c]cn1 + [H]	4.919
C-H	CC1CCCC1Cc1[c]cccn1 + [H]	4.887
C-H	CC1CCCC1Cc1c[c]ccn1 + [H]	4.844
C-H	CC1CCCC1Cc1ccc[c]n1 + [H]	4.631
C-H	[CH2]C1CCCC1Cc1ccccn1 + [H]	4.388
C-C	[CH2]C1CCCC1C + [c]1ccccn1	4.321
C-H	CC1CC[CH]C1Cc1ccccn1 + [H]	4.188
C-H	CC1[CH]CCC1Cc1ccccn1 + [H]	4.188
C-H	CC1C[CH]CC1Cc1ccccn1 + [H]	4.171
C-H	CC1CCC[C]1Cc1ccccn1 + [H]	4.125
C-H	C[C]1CCCC1Cc1ccccn1 + [H]	4.125
C-H	CC1CCCC1[CH]c1ccccn1 + [H]	3.801
C-C	[CH3] + [CH]1CCCC1Cc1ccccn1	3.766
C-C	CC1[CH]CCC1 + [CH2]c1ccccn1	3.315

## CC1CCCC2CC2C1

bond	radicals formed	bond dissociation enthalpy (eV)
C-H	CC1CCCC2[CH]C2C1 + [H]	4.698
C-H	CC1CCCC2C[C]2C1 + [H]	4.552
C-H	CC1CCC[C]2CC2C1 + [H]	4.552
C-H	[CH2]C1CCCC2CC2C1 + [H]	4.405
C-H	CC1[CH]CCC2CC2C1 + [H]	4.276
C-H	CC1C[CH]CC2CC2C1 + [H]	4.260
C-H	C[C]1CCCC2CC2C1 + [H]	4.227
C-H	CC1CC[CH]C2CC2C1 + [H]	4.214
C-H	CC1[CH]C2CC2CCC1 + [H]	4.185
C-C	[CH3] + [CH]1CCCC2CC2C1	3.824
'''
Back to the piece.
Founded in 1949, Chino Basin Water Conservation District owns and maintains groundwater recharge basins and offers water conservation education, demonstration and training programs through its Water Conservation Campus and demonstration garden. CBWCD’s state-of-the-art facility and garden are a hub for community members interested in learning how to conserve water. Every month, the district offers landscape and irrigation workshops – many of them free – for beginners and professionals alike interested in reducing water use and creating sustainable, climate-appropriate outdoor spaces. The district’s workshop and event schedule is available online.